Just two short years ago, hiring new agency employees was subject to a few tried and true practices, including budgeting time and money, and digging deep into each candidate’s background.
Post-pandemic, it’s an applicant’s game—and you’ll need to rewrite the rules to snag the best people for your agency. Here are a few hiring considerations for the COVID era:
Rethink your expectations regarding experience
You’re likely to come across an applicant with one (or more) recent layoffs under their belt. Since they may not have current work experience that you can mine during the application process, be prepared to dig deeper. Consider creative ways to evaluate their qualities like how positive and collaborative they are, their reliability and work ethic, etc. as you do this. Did they use the downtime to take an online class? Did they take on a temporary side hustle? Or did they focus on wellness during the hiatus, conserving their energy for a post-lockdown job hunt? Their answers should give you good insight on what they can bring to your agency, as well as their flexibility and resilience.
Ask staff for help—and make it worth their while
Some wary job seekers may have been let go by their prior employer during the pandemic—and don’t want a repeat any time soon. For example, if you have an opening in your commercial department and tend to employ commercial vehicle staff for the long-haul (pardon the pun), that would be especially appealing to candidates in today’s world. Establish an employee referral program so that satisfied employees, especially those with longer tenure, can get rewarded just for talking up your agency.
Agency atmosphere: What can they expect?
What follows is simulation data that someone left in the text.
=====
## Calculated bonds broken and formed (isolated molecules, 298.15 K, bond dissociation enthalpies in kJ/mol, ±2 kJ/mol)

CC(=O)c1cnc(C(C)(C)C)nc1 + ammonia (N) -> acetamide (CC(N)=O) + CC(C)(C)c1ncccn1: ΔH -27.9 kJ/mol
  broken: C-C in CC(=O)c1cnc(C(C)(C)C)nc1 411.7, N-H in ammonia (N) 448.6
  formed: C-N in acetamide (CC(N)=O) 410.2, C-H in CC(C)(C)c1ncccn1 478.0

-----

# Bond strengths of OCc1ccc(F)cn1, calculated (gas phase, 298.15 K, ±2 kJ/mol)

| bond | radicals formed | bond dissociation enthalpy (kJ/mol) |
| --- | --- | --- |
| C-O | [OH] + [CH2]c1ccc(F)cn1 | 353 |
| C-C | [CH2]O + Fc1cc[c]nc1 | 411 |
| C-F | OCc1cc[c]cn1 + [F] | 526 |
| O-H | [O]Cc1ccc(F)cn1 + [H] | 444 |
| C-H | O[CH]c1ccc(F)cn1 + [H] | 334 |
| C-H | OCc1[c]cc(F)cn1 + [H] | 474 |
| C-H | OCc1c[c]c(F)cn1 + [H] | 481 |
| C-H | OCc1ccc(F)[c]n1 + [H] | 458 |

-----

# Isomers, computed (isolated molecules, 298.15 K)

## C12H15NO2 (±0.7 kcal/mol)

isomer: enthalpy above the lowest of these (kcal/mol)
- COc1ccc([C@H](CC2CC2)N=O)cc1: 91.8
- C=CCC[C@H](N=O)c1ccc(OC)cc1: 85.4
- C=C(C)C[C@H](N=O)c1ccc(OC)cc1: 83.2
- COC[C@H](CO)Cc1ccc(C#N)cc1: 27.9
- N#Cc1ccc(C[C@H](CO)CCO)cc1: 19.3
- CC(=O)[C@H](CC=O)Cc1ccc(N)cc1: 9.8
- CC(=O)NC[C@H](C=O)c1ccc(C)cc1: 0.4
- CC(=O)N[C@H](C=O)Cc1ccc(C)cc1: 0.0

## C12H14OS (±0.2 kcal/mol)

- C=C[C@H](S/C=C/c1ccco1)C1CC1: 0.5
- C=C[C@H](S/C=C\c1ccco1)C1CC1: 0.0

## C14H25NO2Si (±0.3 kcal/mol)

- C=C[C@H]1CCC[C@@](O)([C@H](N)C#C[Si](C)(C)C)OC1: 2.3
- C=C[C@H]1CCC[C@@](O)([C@@H](N)C#C[Si](C)(C)C)OC1: 1.7
- C=C[C@H]1CCC[C@](O)([C@H](N)C#C[Si](C)(C)C)OC1: 1.3
- C=C[C@H]1CCC[C@](O)([C@@H](N)C#C[Si](C)(C)C)OC1: 0.0

## C8H18O2S (±0.5 kcal/mol)

- CC(C)C(C)(C)CS(C)(=O)=O: 2.2
- CC(C)CC(C)(C)S(C)(=O)=O: 0.0

## C17H32N2OS (±0.3 kcal/mol)

- C=C[C@]1(OC)CC[C@H](SC)CC[C@@H]2C[C@H](N)CC[C@@]21CN: 6.7
- C=C[C@]1(OC)CC[C@@H](SC)CC[C@H]2C[C@@H](N)CC[C@]21CN: 4.6
- C=C[C@]1(OC)CC[C@H](SC)CC[C@H]2C[C@@H](N)CC[C@@]21CN: 3.4
- C=C[C@]1(OC)CC[C@@H](SC)CC[C@H]2C[C@@H](N)CC[C@@]21CN: 0.0

## C12H18NOP (±0.2 kcal/mol)

- CO/C(Cc1ccccc1)=N\CP(C)C: 4.8
- CO/C(Cc1ccccc1)=N/CP(C)C: 0.0
=====
The text goes on here.
We’ve all experienced confusion reintegrating as a society. Does the library require a mask? Does the grocery store have one-way aisles? Will the dental hygienist do a temperature check? Help applicants, current employees, and customers understand your agency’s expectations for masking, social distancing, and other COVID accommodations. They’ll appreciate the clarity!
Make them an offer they can’t refuse
Labor demand is up but supply is constrained, so some employers are offering signing bonuses and increased starting wages to attract and retain workers. If you’re offering any monetary incentives, share the news through social media, your website, current employees, and office signage. And consider other work perks as well: biweekly summer hours (slightly longer hours Monday – Thursday with Friday afternoons off), hybrid office hours, comp time, birthdays off, Friday morning donuts, etc. It all adds up!
Your agency is rewriting the rules for hiring at the same time that your prospective employees are rewriting the rules for selecting an employer. Putting careful thought into the process increases the odds of success for all.